Using Moai, how can you ensure one object appears over top of another? Maybe you need a starfield to appear under your ships, perhaps you want to see through a translucent window to objects behind a building, or maybe you just need a dialog button to appear over its background.

Most 3d games use a z-buffer to record the depth of each pixel rendered, and rely on a z-test so that pixels closer to the viewer can take precedence over pixels further away. Many 2d games, on the other hand, rely on rendering order to control which objects display over what. Every new object rendered simply overdraws ( or blends on top of ) whatever is currently on the screen.

In Moai, by default, it’s rendering order that controls appearance. How, then, do you control the rendering order of objects? In what follows, I’ll explain four techniques you can use to get your scenes rendering how you want…

Four Techniques Link to heading

  1. insertProp
  2. layering
  3. partition priority
  4. render tables

The main renderable objects in Moai are called “props”. ( You can see my first moai post, or moai’s docs, for more info. ) The most common way to get them on screen is to first create a viewport and a layer, add the layer to the global render manager, then create the prop, and insert the prop into the layer.

\-- create a viewport 
-- 0,0 will be at upper-left corner of the screen
local viewport = ()
viewport:setSize ( 128, 128 )
viewport:setScale ( 128, -128 )
viewport:setOffset ( -1, 1 )

-- create a layer associated with that viewport
local layer = ()
layer:setViewport ( viewport )

-- add the layer to the rendermgr
MOAIRenderMgr.pushRenderPass ( layer )

-- create a 'deck', the visual appearance for a 'prop'
local deck = ()
deck:setTexture ( "white.png" )
deck:setRect ( 0, 0, 32, 32 )

-- create the prop
local prop = ()
prop:setDeck ( deck )

-- add the prop to the layer
layer:insertProp ( prop )

insertProp Link to heading

By default, props are rendered in the order you add them to a layer. Objects you insert later appear over objects you inserted earlier. The simplest way to control rendering order, then, is to control the order you insert props. If you want to render ships over a starfield, just create and insert the starfield first. In many cases this works well because rendering order often arises naturally out of the execution order of your game.

local red= ()
red:setDeck ( deck )
red:setColor( 1,0,0 )
layer:insertProp ( red )

local blue= ()
blue:setDeck ( deck )
blue:setColor( 0,0,1 )
blue:setLoc( 16,16 )
layer:insertProp ( blue )

Sometimes, however, this natural order isn’t enough. In Dawn, for instance, the world map is created first. There are four pre-defined groups in the map: the background tiles, the towns, the paths between towns, and a group containing player sprites and effects. As you progress through the game, new towns and paths are revealed. But, they need to appear underneath the existing player sprites.

It might be interesting if insertProp() allowed you to specify where in the series of existing props you want yours to be. But, the interface doesn’t provide that sort of option.

An obvious technique would be to remove the sprites and re-add them. That result in a fair amount of maintenance work if you have a large number of props, but with the above snippet, it’s relatively straightforward. Just note, for reasons I’ll get into later, the following code doesn’t actually work(!)

\-- remove both props
layer:removeProp ( red )
layer:removeProp ( blue )

-- re-insert in the opposite order:
-- blue should get rendered first now,
-- but this doesn't actually work.
layer:insertProp ( blue )
layer:insertProp ( red )

Smallville teaches us only Bizarro Clark wears blue over red. To fix things, we have to call an additional function for each prop.

\-- remove red and clear priority
layer:removeProp ( red )

-- remove blue and clear priority
layer:removeProp ( blue )

-- re-insert them now, and all is well.
layer:insertProp ( blue )
layer:insertProp ( red )

'''
Effects of one substituent (computed, isolated molecules, 298.15 K, ±2 kJ/mol)

Bond dissociation enthalpy:

| substituent | molecule | product | bond dissociation enthalpy (kJ/mol) |
| --- | --- | --- | --- |
| H | C#CCCCBr | C#CC[CH]CBr + [H] | 407.5 |
| 2-furyl | C#CCCC(Br)c1ccco1 | C#CC[CH]C(Br)c1ccco1 + [H] | 417.6 |
| methylthio | C#CCCC(Br)SC | C#CC[CH]C(Br)SC + [H] | 411.2 |
| phenyl | C#CCCC(Br)c1ccccc1 | C#CC[CH]C(Br)c1ccccc1 + [H] | 408.1 |
| methyl | C#CCCC(C)Br | C#CC[CH]C(C)Br + [H] | 408.1 |
| propargyl | C#CCCC(Br)CC#C | C#CC[CH]C(Br)CC#C + [H] | 409.9 |
| fluoromethyl | C#CCCC(Br)CF | C#CC[CH]C(Br)CF + [H] | 410.1 |
| difluoromethyl | C#CCCC(Br)C(F)F | C#CC[CH]C(Br)C(F)F + [H] | 411.0 |
| 4-(trifluoromethyl)phenyl | C#CCCC(Br)c1ccc(C(F)(F)F)cc1 | C#CC[CH]C(Br)c1ccc(C(F)(F)F)cc1 + [H] | 416.2 |

| substituent | molecule | product | bond dissociation enthalpy (kJ/mol) |
| --- | --- | --- | --- |
| nitro | N#CCNC(=O)NC[N+](=O)[O-] | N#CC[N]C(=O)NC[N+](=O)[O-] + [H] | 438.9 |
| H | CNC(=O)NCC#N | CNC(=O)[N]CC#N + [H] | 426.2 |
| isopropyl | CC(C)CNC(=O)NCC#N | CC(C)CNC(=O)[N]CC#N + [H] | 424.8 |
| tert-butyl | CC(C)(C)CNC(=O)NCC#N | CC(C)(C)CNC(=O)[N]CC#N + [H] | 425.6 |
| vinyl | C=CCNC(=O)NCC#N | C=CCNC(=O)[N]CC#N + [H] | 428.7 |
| benzyl | N#CCNC(=O)NCCc1ccccc1 | N#CC[N]C(=O)NCCc1ccccc1 + [H] | 432.9 |
| cyano | N#CCNC(=O)NCC#N | N#CC[N]C(=O)NCC#N + [H] | 435.1 |
| hydroxymethyl | N#CCNC(=O)NCCO | N#CC[N]C(=O)NCCO + [H] | 430.7 |
| carbamoyl | N#CCNC(=O)NCC(N)=O | N#CC[N]C(=O)NCC(N)=O + [H] | 431.2 |
| formyl | N#CCNC(=O)NCC=O | N#CC[N]C(=O)NCC=O + [H] | 432.5 |
| ethynyl | C#CCNC(=O)NCC#N | C#CCNC(=O)[N]CC#N + [H] | 429.1 |
| dimethylamino | CN(C)CNC(=O)NCC#N | CN(C)CNC(=O)[N]CC#N + [H] | 441.9 |
| phenyl | N#CCNC(=O)NCc1ccccc1 | N#CC[N]C(=O)NCc1ccccc1 + [H] | 428.3 |
| carboxy | N#CCNC(=O)NCC(=O)O | N#CC[N]C(=O)NCC(=O)O + [H] | 431.8 |
| ethyl | CCCNC(=O)NCC#N | CCCNC(=O)[N]CC#N + [H] | 426.2 |
| acetoxy | CC(=O)OCNC(=O)NCC#N | CC(=O)OCNC(=O)[N]CC#N + [H] | 438.4 |
| fluoro | N#CCNC(=O)NCF | N#CC[N]C(=O)NCF + [H] | 435.6 |
| trifluoromethyl | N#CCNC(=O)NCC(F)(F)F | N#CC[N]C(=O)NCC(F)(F)F + [H] | 432.9 |
| methoxycarbonyl | COC(=O)CNC(=O)NCC#N | COC(=O)CNC(=O)[N]CC#N + [H] | 431.1 |
| chloro | N#CCNC(=O)NCCl | N#CC[N]C(=O)NCCl + [H] | 433.7 |

Deprotonation enthalpy:

| substituent | molecule | product | deprotonation enthalpy (kJ/mol) |
| --- | --- | --- | --- |
| tert-butyl | C#CC1CC(=O)N(C(C)(C)C)C1 | C#CC1[CH-]C(=O)N(C(C)(C)C)C1 | 1544.6 |
| cyclopropyl | C#CC1CC(=O)N(C2CC2)C1 | C#CC1[CH-]C(=O)N(C2CC2)C1 | 1543.0 |
| nitro | C#CC1CC(=O)N([N+](=O)[O-])C1 | C#CC1[CH-]C(=O)N([N+](=O)[O-])C1 | 1454.2 |
| ethynyl | C#CC1CC(=O)N(C#C)C1 | C#CC1[CH-]C(=O)N(C#C)C1 | 1507.9 |
| acetamido | C#CC1CC(=O)N(NC(C)=O)C1 | C#CC1[CH-]C(=O)N(NC(C)=O)C1 | 1496.6 |
| carbamoyl | C#CC1CC(=O)N(C(N)=O)C1 | C#CC1[CH-]C(=O)N(C(N)=O)C1 | 1483.7 |
| dimethylamino | C#CC1CC(=O)N(N(C)C)C1 | C#CC1[CH-]C(=O)N(N(C)C)C1 | 1533.5 |
| fluoro | C#CC1CC(=O)N(F)C1 | C#CC1[CH-]C(=O)N(F)C1 | 1484.6 |
| hydroxy | C#CC1CC(=O)N(O)C1 | C#CC1[CH-]C(=O)N(O)C1 | 1498.5 |
| benzyl | C#CC1CC(=O)N(Cc2ccccc2)C1 | C#CC1[CH-]C(=O)N(Cc2ccccc2)C1 | 1534.9 |
| chloro | C#CC1CC(=O)N(Cl)C1 | C#CC1[CH-]C(=O)N(Cl)C1 | 1497.7 |
| H | C#CC1CNC(=O)C1 | C#CC1[CH-]C(=O)NC1 | 1549.3 |
| isopropyl | C#CC1CC(=O)N(C(C)C)C1 | C#CC1[CH-]C(=O)N(C(C)C)C1 | 1548.9 |
| phenyl | C#CC1CC(=O)N(c2ccccc2)C1 | C#CC1[CH-]C(=O)N(c2ccccc2)C1 | 1514.7 |
'''

Super! It works. We’ll revisit priority in just a bit.

Layering Link to heading

If you look back at the first code snippet, you’ll notice, in addition to the order of insertion, there’s additional element available: the layer a prop goes in. Just as we can have multiple props, we can have multiple layers. And, just as the order of insertProp controls the order of rendering within a layer, the order of pushRenderPass controls the order of rendering between layers.

local redLayer = ()
redLayer:setViewport ( viewport )

local blueLayer= ()
blueLayer:setViewport ( viewport )

local red = ()
red:setColor ( 1,0,0 )
red:setDeck ( deck )
redLayer:insertProp( red )

local blue = ()
blue:setColor ( 0,0,1 )
blue:setLoc( 16,16 )
blue:setDeck ( deck )
blueLayer:insertProp( blue )

-- blue is pushed first, so it will render first
MOAIRenderMgr.pushRenderPass ( blueLayer )
-- red will render over top
MOAIRenderMgr.pushRenderPass ( redLayer )

In the scenario mentioned with Dawn, it would be easy to create separate layers for the world map, the paths, and the player spites. As long as the path layer gets inserted before the sprites layer, all is well.

Dawn in split into several layers

Just like with props, however, the order of the layers is fixed. The only way to control the ordering of the layers via the standard API is to remove a layer ( via removeRenderPass ) and re-add it.

In addition, it’s worthwhile to note that layers are somewhat heavyweight. At the start of each layer’s rendering, Moai resets the majority of the rendering device state. So, while layering is useful, it’s worthwhile seeing what additional techniques are available. In part two of this post, I’ll show you two more techniques: partition priority, and render tables towards that end.

One final note on layers: while MOAILayer inherits from MOAIProp – which allows layers to have a consistent interface for position, scale, and color – layers don’t actually behave much like props. When a prop gets drawn, the prop renders its appearance using a deck. A layer, however, ignores any deck you may have assigned to it, and simply renders the props you’ve inserted. Likewise, while it’s the deck that matters when computing the bounding box for a prop, it’s the viewport that matters for the layer. And, finally, while the API allows you to insertProp one layer into another, this actually winds up crashing your game when the contained layer renders.

local layer1= ()
layer1:setViewport ( viewport )

local layer2= ()
layer2:setViewport ( viewport )

-- you can try hierarchical layers:
layer1:insertProp( layer2 )

-- but rendering will crash:
MOAIRenderMgr.pushRenderPass ( layer1 )

Comments: Link to heading

Hello, I’m dying to see part #2, I’m conve… Link to heading

Unknown -

Hello, I’m dying to see part #2, I’m converting a project leaning heavily on Corona groups and having trouble managing priority across a whole bunch of scene graph objects.

By the way, your 275 fixed height iframe comments … Link to heading

Unknown -

By the way, your 275 fixed height iframe comments box makes it really hard to post comments (try it and see).

Pasted in at this point: a data listing
'''
Conformers of NC(=O)c1cc(O)c(Br)o1, computed (isolated molecules, atoms numbered as in the SMILES, hydrogens last, from a machine-learned potential, ±0.004 eV)

conformer: shape, energy above the lowest (eV)
- 1: H11-N1-C2-O3 -2°; N1-C2-C4-C5 179°; C5-C6-O7-H14 -179°, 0.000
- 2: H11-N1-C2-O3 177°; N1-C2-C4-C5 -179°; C5-C6-O7-H14 1°, 0.064
- 3: H11-N1-C2-O3 -10°; N1-C2-C4-C5 11°; C5-C6-O7-H14 180°, 0.152
'''
-- end --

Agree on the iframe comment box comment. Entering… Link to heading

Unknown -

Agree on the iframe comment box comment. Entering a CAPTCHA and pressing publish make for an “entertaining” session with the TAB key (which doesn’t work at all in Chrome) ;)

Part 2 is up. I hope it’s helpful! I’d lik… Link to heading

ionous -

Part 2 is up. I hope it’s helpful! I’d like to learn more about Corona when I have some time. I’ve heard good things, but haven’t tried it out.

Sorry about the comment box. I will investigate. This is blogger munged with some custom stylings from an old wordpress version, and it definitely needs some love!

i’ve done the easy thing: swapped over to full… Link to heading

ionous -

i’ve done the easy thing: swapped over to full screen blogger comments. not particularly pretty, but functionality seems much better.

let me know if causes you trouble the next time round!